Week One People?



  • jdavio
    jdavio Posts: 6 Member
    I'm on week one..
  • TheIzella
    TheIzella Posts: 8 Member
    Hi there! I just ran W1D1 for the second time yesterday, doing it again tomorrow probably...I'm definitely taking it slow, and doing each day 2 or 3 times before I move on. I'm just now getting into shape after having let myself go for about the lat 6-7 years. Even when I was in shape, I never ran. If I had known how much I would love it then I would have started years ago! My dear friend Lindsay (who is also out of shape, but her version of out of shape is much more in shape than my own, lol!) is doing the program with me, and she had to really push and motivate me yesterday to make it through. (We're street running. Rain or shine.) But by the time we finished I felt amazing! Glad to see so many other people interested in being runners! I only allow healthy eating (no crazy fad diets, etc.), positive and encouraging people on my friend list, so if you're interested in motivating and being motivated then add me. :D
  • fitnessyeoja
    fitnessyeoja Posts: 357 Member
    I just started yesterday, Thursday. Nervous and kinda scared but encouraged by all of you who have also just started. I don't like to run at all so I hope to be able to learn how to do it properly and also to stick with it until the end and beyond. I'll friend all of you week-oners so we can support each other real time. Thanks!
  • 4littlemonkeys
    Should be day 3 wk 1 today, but I seem to be coming down with something!! Or I've eaten something that doesn't agree with me....either way I have strange stomach pains and associated issues! But the weather is also really foul today (gale force winds!! So much for summer) so at least I don't feel bad about missing today.....might have been blown away if I had gone out!!
    Hoping to do D3 tomorrow :) No soreness or stiffness today either. :)
  • MumOfGirlsOnly
    MumOfGirlsOnly Posts: 99 Member
    W1D3 and I feel amazing. Well my body doesn't its hurting in places I never even considered it would hurt but it's a good hurt not a bad hurt but my mind is in awe of how my body actually managed more then I thought it would.
    On Sunday I'll start W2 and I'll give it my all and see how I go.
  • AriadneSnow
    AriadneSnow Posts: 131 Member
    Did W1D2 today and I feel great! Managed to get through the whole thing comfortably - no unusual pains - and I could have done another jogging set but I'm following the programme. My legs are nicely sore - the good sore of having done hard work - not the bad injury sore. I'm really nervous about getting injured, so I'm trying to take it gentle at first. I'm alternating this with the 30 Day Shred - which I just started yesterday. So far so good - they seems to affect different muscles - so it's not a problem so far.

    Let's keep going everyone!
  • Operation_Me
    Operation_Me Posts: 869 Member
    W1D3 is Completed! My legs are definitely sore but I feel pretty good. Great job everyone. Feel free to add me as a friend so we can help support and motivate each other!
  • jdbeckers
    Hey Everyone,

    I'm new to the group and plan on starting c25k this coming Monday. I could sure use some fellow c25k'ers so please feel free to add me so we can motivate one another!
  • kcdrake
    kcdrake Posts: 512
    I'm finishing my Week 1 run today!
  • 4littlemonkeys
    I'm finishing my Week 1 run today!

Pasted in at this point: a data listing
=====
Crystal structures (calculated, machine-learned potential, ±6 kJ/mol per atom)

### Cu2Cd5
Space group P6_3/mmc (No. 194), 28 atoms in the conventional cell
Cell: a = 8.129 Å, c = 8.750 Å
Cd ×12 at 0.2046 0.4093 0.9610; neighbours 4 Cu at 2.59–3.11 Å, 9 Cd at 2.90–3.14 Å
Cd ×6 at 0.5370 0.0740 0.7500; neighbours 3 Cu at 2.73–2.87 Å, 10 Cd at 3.11–3.16 Å
Cd ×2 at 0.0000 0.0000 0.5000; neighbours 6 Cu at 2.69 Å, 6 Cd at 2.90 Å
Cu ×6 at 0.8892 0.7784 0.7500; neighbours 10 Cd at 2.69–3.11 Å, 2 Cu at 2.70 Å
Cu ×2 at 0.6667 0.3333 0.2500; neighbours 9 Cd at 2.59–2.87 Å
Volume 125.2 Å³ per formula unit, formation energy -16 kJ/mol

---

### UAsP
Space group P4/nmm (No. 129), 6 atoms in the conventional cell, origin choice 2
Cell: a = 3.854 Å, c = 7.971 Å
U ×2 at 0.7500 0.7500 0.7073; neighbours 5 P at 2.78 Å, 4 As at 3.03 Å, 8 U at 3.85–4.28 Å
As ×2 at 0.7500 0.2500 0.0000; neighbours 4 As at 2.73 Å, 4 U at 3.03 Å
P ×2 at 0.7500 0.7500 0.3591; neighbours 5 U at 2.78 Å
Volume 59.2 Å³ per formula unit, formation energy -296 kJ/mol
=====
(end of the data)

    Me too!! :)
  • coffeegirl17
    coffeegirl17 Posts: 43 Member
    Finished Week 1 today ... feels pretty good :)
    How's everyone else doing?
  • 4littlemonkeys
    Week 1 finished!!! :)
  • 5Btieden
    5Btieden Posts: 189 Member
    I am on week one too. I should be on week 2 by now but I have started from the "couch" status! I still can't do the last 2 runs so I am going to continue with week 1 until I do! But I feel so good about myself that I am doing it!!! I should have a treadmill by Wednesday so no excuses not to go run in the snow...haha.
    Feel free to friend me as I will be on week one for a while yet :)
  • mommamindi
    I'm on week one day two...add me if you want!
  • gingermack
    gingermack Posts: 14 Member
    I completed W1D1 last night! Super excited to be checking in with you all! Feel free to add me!
  • michaelinnc84
    michaelinnc84 Posts: 40 Member
    I am starting w1d1 with my wife tomorrow! Woohoo! I am super excited. We have been doing p90x for the past 2 months so I am hoping it will help. I am still very heavy, at 356 lbs so it wont be easy but no excuses I am doing this!

    One question though... I am going to be using jog.fm for my playlist... how long do you think I should shoot for to be able to run a mile in to start out with? Like 15 minutes?

The article is interrupted here by calculated results:
# Relaxed crystal structures (calculated, ±1.5 kcal/mol per atom)

### UIr2Si2
Space group P4/nmm (No. 129), 10 atoms in the conventional cell, origin choice 2
Cell: a = 4.084 Å, c = 9.814 Å
U ×2 at 0.7500 0.7500 0.2543
Si ×2 at 0.7500 0.7500 0.8672
Si ×2 at 0.2500 0.7500 0.5000
Ir ×2 at 0.2500 0.2500 0.3723
Ir ×2 at 0.2500 0.7500 0.0000
Volume 81.9 Å³ per formula unit, formation energy -102 kcal/mol
Same arrangement of atoms: DyIr2Si2, UIr2Ge2, UPt2Ge2, LaRh2As2

---

### YIr2Si
Space group P6_3/mmc (No. 194), 24 atoms in the conventional cell
Cell: a = 5.494 Å, c = 15.127 Å
Y ×4 at 0.6667 0.3333 0.0388
Y ×2 at 0.6667 0.3333 0.2500
Si ×2 at 0.0000 0.0000 0.7500
Si ×2 at 0.6667 0.3333 0.7500
Si ×2 at 0.0000 0.0000 0.5000
Ir ×12 at 0.3340 0.1670 0.6304
Volume 65.9 Å³ per formula unit, formation energy -88 kcal/mol
Same arrangement of atoms: YRh2Ge, ErRh2Si, ErRh2Ge

---

### YIrSi
Space group Pnma (No. 62), 12 atoms in the conventional cell
Cell: a = 6.787 Å, b = 4.177 Å, c = 7.459 Å
Y ×4 at 0.0051 0.7500 0.1871
Si ×4 at 0.2984 0.7500 0.8894
Ir ×4 at 0.1562 0.7500 0.5649
Volume 52.9 Å³ per formula unit, formation energy -75 kcal/mol

---

### ZrIrSi
Space group Pnma (No. 62), 12 atoms in the conventional cell
Cell: a = 6.525 Å, b = 3.938 Å, c = 7.378 Å
Zr ×4 at 0.0176 0.2500 0.6817
Si ×4 at 0.2783 0.2500 0.3812
Ir ×4 at 0.1510 0.2500 0.0649
Volume 47.4 Å³ per formula unit, formation energy -79 kcal/mol

---

### Sm5Ir2
Space group C2/c (No. 15), 28 atoms in the conventional cell
Cell: a = 15.989 Å, b = 6.465 Å, c = 7.295 Å, β = 96.91 °
Sm ×8 at 0.0917 0.8844 0.9206
Sm ×8 at 0.2190 0.4240 0.8147
Sm ×4 at 0.5000 0.9214 0.7500
Ir ×8 at 0.1106 0.7084 0.5778
Volume 187.1 Å³ per formula unit, formation energy -89 kcal/mol

---

### SmIrSn
Space group P-62m (No. 189), 9 atoms in the conventional cell
Cell: a = 7.364 Å, c = 4.056 Å
Sm ×3 at 0.5898 0.0000 0.0000
Sn ×3 at 0.2534 0.0000 0.5000
Ir ×2 at 0.3333 0.6667 0.5000
Ir ×1 at 0.0000 0.0000 0.0000
Volume 63.5 Å³ per formula unit, formation energy -63 kcal/mol
Same arrangement of atoms: PuNiGa, DyRhIn, ErRhBi, HoRhBi

* * *

Relaxed crystal structure (computed, ±5 kJ/mol per atom)

MgEuPb
Space group Pnma (No. 62), 12 atoms in the conventional cell
Cell: a = 8.051 Å, b = 4.816 Å, c = 8.842 Å
Eu ×4 at 0.5137 0.7500 0.3112; neighbours 6 Pb at 3.37–4.19 Å, 6 Mg at 3.49–3.79 Å, 6 Eu at 4.12–4.82 Å
Mg ×4 at 0.6481 0.7500 0.9332; neighbours 4 Pb at 2.94–3.04 Å, 6 Eu at 3.49–3.79 Å
Pb ×4 at 0.7737 0.7500 0.6093; neighbours 4 Mg at 2.94–3.04 Å, 6 Eu at 3.37–4.19 Å
Volume 85.7 Å³ per formula unit, formation energy -181 kJ/mol


Relaxed crystal structures (±0.03 eV/atom)

Fe2OF3
Space group Amm2 (No. 38), 12 atoms in the conventional cell
Cell: a = 3.074 Å, b = 6.780 Å, c = 6.539 Å
Fe ×2 at 0.0000 0.0000 0.0275; neighbours 2 O at 1.87 Å, 4 F at 1.99–2.14 Å
Fe ×2 at 0.5000 0.0000 0.4879; neighbours 1 O at 1.94 Å, 5 F at 2.04–2.09 Å
O ×2 at 0.5000 0.0000 0.1913; neighbours 3 Fe at 1.87–1.94 Å
F ×2 at 0.5000 0.0000 0.7995; neighbours 3 Fe at 2.04–2.14 Å
F ×4 at 0.0000 0.2087 0.4969; neighbours 3 Fe at 1.99–2.09 Å
Volume 68.1 Å³ per formula unit, formation energy -2.262 eV/atom

NaBaCeSbO6
Space group Pnnn (No. 48), 40 atoms in the conventional cell, origin choice 2
Cell: a = 8.312 Å, b = 8.318 Å, c = 8.325 Å
Ba ×2 at 0.7500 0.7500 0.7500; neighbours 12 O at 2.78–3.01 Å
Ba ×2 at 0.7500 0.2500 0.2500; neighbours 12 O at 2.74–3.14 Å
Na ×2 at 0.2500 0.2500 0.7500; neighbours 8 O at 2.75–2.89 Å

    Also add me as a friend if you want!
  • zozilla09
    zozilla09 Posts: 45 Member
    I literally just did W1D1....I'm lightheaded and sweating like crazy but I did it! I'm hoping the lightheaded thing goes away after I drink some water and cool down. I downloaded an app on my blackberry which is ok except that it just chimes when you are supposed to change from a walk to a jog....I wish I could get the chime to be louder but for some reason it won't let me change it. I also was wondering if anyone had any guidelines as to what pace to set a treadmill at for each pace...I actually kept changing it up each time I was to change...not sure if I did myself any justice but I have NO idea what settings to use so any tips would be helpful. I did what felt right that pushed me a little bit. since I've NEVER been a runner/jogger I figured I did alright for a newbie =)
  • LBxLB
    LBxLB Posts: 691 Member
    I completed W1D1 today anyone starting this week feel free to add me, I would love to hear how you are doing with the program.
  • AriadneSnow
    AriadneSnow Posts: 131 Member
    Just finished W1D3! I think I'll move to week 2 next - I was going to stay on week 1 longer because I was really unfit - but I think I'm ready to give jogging for 90 secs a go. I know it's going to seem like an eternity and be really hard - but if I don't try, I won't know if I can do it.

-- a table of results --
<<<
# Crystal structures (calculated, ±5 kJ/mol per atom)

CeBi
Space group Pm-3m (No. 221), 2 atoms in the conventional cell
Cell: a = 3.940 Å
Ce ×1 at 0.5000 0.5000 0.5000; neighbours 8 Bi at 3.41 Å, 6 Ce at 3.94 Å
Bi ×1 at 0.0000 0.0000 0.0000; neighbours 8 Ce at 3.41 Å
Volume 61.2 Å³ per formula unit, formation energy -187 kJ/mol
Same arrangement of atoms: TmTl, BaHg, CaNi, MnHg

---

Fe10O9F11
Space group Pm (No. 6), 30 atoms in the conventional cell
Cell: a = 4.627 Å, b = 15.190 Å, c = 4.633 Å, β = 91.65 °
Fe ×2 at 0.0225 0.7923 0.0438; neighbours 2 O at 1.85–1.87 Å, 4 F at 2.01–2.07 Å
Fe ×1 at 0.9865 0.0000 0.9885; neighbours 2 O at 1.90–1.95 Å, 4 F at 2.06 Å
Fe ×2 at 0.9502 0.4018 0.9978; neighbours 3 O at 1.87–1.91 Å, 3 F at 2.06–2.15 Å
Fe ×2 at 0.4815 0.9066 0.4909; neighbours 3 O at 1.90–1.94 Å, 3 F at 2.03–2.16 Å
Fe ×2 at 0.5269 0.2988 0.4801; neighbours 3 O at 1.89–1.93 Å, 3 F at 2.05–2.14 Å
Fe ×1 at 0.5365 0.5000 0.5008; neighbours 3 O at 1.89 Å, 3 F at 2.11 Å
O ×2 at 0.8092 0.3004 0.1944; neighbours 3 Fe at 1.87–1.91 Å
O ×1 at 0.7961 0.5000 0.1895; neighbours 3 Fe at 1.89–1.90 Å
O ×1 at 0.6891 0.0000 0.6955; neighbours 3 Fe at 1.90–1.94 Å
O ×2 at 0.6861 0.3980 0.6852; neighbours 3 Fe at 1.87–1.92 Å
O ×2 at 0.3175 0.8006 0.3203; neighbours 3 Fe at 1.85–1.94 Å
O ×1 at 0.2850 0.0000 0.2940; neighbours 3 Fe at 1.90–1.95 Å
F ×2 at 0.8026 0.8954 0.1996; neighbours 3 Fe at 2.01–2.06 Å
F ×2 at 0.7160 0.8021 0.7096; neighbours 3 Fe at 2.05–2.16 Å
F ×2 at 0.2969 0.4005 0.2867; neighbours 3 Fe at 2.06–2.11 Å
F ×2 at 0.1948 0.8939 0.8114; neighbours 3 Fe at 2.03–2.06 Å
F ×2 at 0.2043 0.3009 0.8010; neighbours 3 Fe at 2.01–2.15 Å
F ×1 at 0.1898 0.5000 0.7902; neighbours 3 Fe at 2.11 Å
Volume 325.5 Å³ per formula unit, formation energy -6132 kJ/mol

-----

## Crystal structure (calculated, from a machine-learned potential, ±1.2 kcal/mol per atom)

### TiOsGe
Space group Ima2 (No. 46), 36 atoms in the conventional cell
Cell: a = 7.201 Å, b = 11.301 Å, c = 6.585 Å
Ti ×4; neighbours 6 Ge at 2.65–3.14 Å, 6 Os at 2.83–3.37 Å, 6 Ti at 3.21–3.63 Å
Ti ×4; neighbours 5 Ge at 2.65–2.72 Å, 6 Os at 2.83–3.16 Å, 6 Ti at 3.21–3.60 Å
Ti ×4; neighbours 5 Ge at 2.66–2.97 Å, 6 Os at 2.74–2.85 Å, 6 Ti at 3.35–3.63 Å
Ge ×4; neighbours 6 Os at 2.44–2.52 Å, 4 Ti at 2.66–3.14 Å
Ge ×8; neighbours 3 Os at 2.50–2.52 Å, 6 Ti at 2.65–2.69 Å
Os ×4; neighbours 4 Ge at 2.52 Å, 6 Ti at 2.83–3.13 Å, 2 Os at 2.88 Å
Os ×8; neighbours 4 Ge at 2.44–2.51 Å, 6 Ti at 2.74–3.37 Å, 3 Os at 2.88–3.00 Å
Volume 44.7 Å³ per formula unit, formation energy -37 kcal/mol


## Crystal structures

Li3MnB2O6
Space group P-1 (No. 2), 24 atoms in the conventional cell
Cell: a = 5.088 Å, b = 6.103 Å, c = 7.561 Å, α = 107.91 °, β = 90.17 °, γ = 90.89 °
Li ×2 at 0.8854 0.7268 0.0493; neighbours 5 O at 1.86–2.13 Å
Li ×2 at 0.6783 0.5714 0.3887; neighbours 5 O at 1.89–2.45 Å
Li ×2 at 0.8070 0.4317 0.7415; neighbours 4 O at 1.89–2.02 Å
Mn ×2 at 0.5819 0.9229 0.7205; neighbours 5 O at 1.87–2.07 Å
B ×2 at 0.1384 0.8427 0.6192; neighbours 3 O at 1.35–1.40 Å
B ×2 at 0.6639 0.3255 0.0576; neighbours 3 O at 1.36–1.40 Å
O ×2 at 0.7666 0.9897 0.2274; neighbours 1 B at 1.37 Å, 1 Li at 1.86 Å, 1 Mn at 1.87 Å
O ×2 at 0.2733 0.7986 0.1255; neighbours 1 B at 1.40 Å, 1 Mn at 1.88 Å, 2 Li at 2.00–2.06 Å
O ×2 at 0.8822 0.7980 0.5738; neighbours 1 B at 1.35 Å, 1 Mn at 1.92 Å, 1 Li at 1.92 Å
O ×2 at 0.3448 0.7171 0.5151; neighbours 1 B at 1.40 Å, 3 Li at 2.02–2.10 Å, 1 Mn at 2.05 Å
>>>
-- end --

    I'm also going on holiday next week, so I want to get at least 2 more sessions in as I don't know how much I'm going to be able to exercise in Melbourne's heat.
  • jdbeckers
    I just completed day 1, it went really well and this is the first time I have felt endorphins like this in a long time!
    I am using Andrioid RunDouble and Runkeeper to track my runs. RunDouble is great because it tells you when you are at the halfway point so you can start heading back home.

    Remember to stretch everyone!! Feel free to add me if you want to do this together :)